CMLL Guerreros del Ring on 52MX #292 (06/25/2011) 
Recapped: 06/26/11

Match 1: Blue Panther, Super Porky ©, Toscano vs Ephesto, Héctor Garza ©, Psicosis
Arena Mexico, 06/19/2011

  1. técnicos

  2. rudos
  3. rudos

Winner: rudos (2-1)
Match Time: 16:05
Rating: eh
Notes: Entrances. Only ref is Pompin. Porky is wearing his mask. Did Porky's dance get clipped out? Monito is with the técnicos. Psicosis' video shouldn't be the CMLL logo, for so many reasons.

1: Opening goes Porky/Psicosis, Panther/Ephesto – until Panther is dominating too much that Garza rushes into break that hold. Porky complains, Garza kicks him while he's trying to get in, then uses the ref to cut Porky off. Panther rolls Garza into a Toscano plancha, but Garza stops him to take off his shirt. Toscano can't believe the nerve of this guy, stripping during a match. Evasion spots stop again when Garza has to remove his pants. Toscano reaches to catch the pants and gets kicked in the midsection. Garza gets hung up in the corner, check. Headscissors spins Garza to the outside, Toscano follows with a tope. Técnicos quickly finish on the outside, though the nudo lagunero is a bit ground based.

Pasted in at this point: calculated results
A distorted molecule, computed positions (Å) and forces (meV/Å, ±9). Atoms in the order of the SMILES, hydrogens last

# C=C[C@@H](OC)OC(=O)COC(C)=O

Energy above the relaxed shape: 249 meV

atom  x (Å)   y (Å)   z (Å)   Fx (meV/Å)  Fy (meV/Å)  Fz (meV/Å)
C1    -0.964  -1.416  -3.296  18          31          6
C2    -0.192  -0.352  -3.095  -28         -38         11
C3    0.707   -0.239  -1.914  15          -21         2
O4    1.924   0.261   -2.312  3           19          -14
C5    2.907   0.209   -1.287  20          -20         20
O6    0.138   0.723   -0.976  -2          1           15
C7    -0.584  0.218   0.032   5           2           -28
O8    -0.820  -0.945  0.215   -6          -3          7
C9    -1.092  1.350   0.902   50          -16         11
O10   -1.606  0.857   2.123   -85         -190        370
C11   -0.659  0.349   2.948   365         -362        751
C12   -1.218  -0.288  4.216   -4589       1805        -3645
O13   0.516   0.402   2.698   93          90          -209
H14   -1.623  -1.479  -4.148  -1          -1          -5
H15   -0.959  -2.246  -2.602  2           -3          2
H16   -0.189  0.495   -3.769  -2          7           -10
H17   0.801   -1.186  -1.379  -6          12          -6
H18   3.827   0.588   -1.719  -10         -2          -1
H19   3.056   -0.820  -0.952  -8          16          -5
H20   2.619   0.826   -0.437  0           -1          -5
H21   -1.920  1.840   0.397   -12         0           5
H22   -0.288  2.064   1.066   -2          -3          5
H23   -1.890  -1.109  3.855   727         431         510
H24   -0.501  -0.592  4.839   2675        -1087       2251
H25   -1.931  0.458   4.652   778         -667        -40

* * *

Proton affinities (calculated, isolated molecules, 298.15 K, from a machine-learned potential, ±2 kJ/mol):

C=CCC(=O)N(C)CC(F)(F)F

ion formed: atom; proton affinity (kJ/mol)
C=CCC(=[OH+])N(C)CC(F)(F)F: O; 896.5

CN(C)c1cc(N)ccn1

CN(C)c1cc(N)cc[nH+]1: N; 1010.9
C[NH+](C)c1cc(N)ccn1: N; 955.0
CN(C)c1cc([NH3+])ccn1: N; 875.2

CC(=O)CN(C)C(=O)Cc1ccccc1

CC(=O)CN(C)C(=[OH+])Cc1ccccc1: O; 939.1

NC(=O)C1CC(c2ccccc2)OC1=O

NC(=[OH+])C1CC(c2ccccc2)OC1=O: O; 886.2
NC(=O)C1CC(c2ccccc2)OC1=[OH+]: O; 880.1
NC(=O)C1CC(c2ccccc2)[OH+]C1=O: O; 777.0
-- end --

2: Porky bumps Ephesto around as JCR talks about Porky winning a lightweight title when he was much younger. He continues talking about Porky's lucha olimpica skills as Porky bites Garza on the butt. Porky causes dissension between the rudos (with a nice assist with Toscano) but that goes nowhere. Monito and Garza have a standoff. Panther gets a Ephesto in a hold, and Garza kicks panther in the face. Psicosis comes into help, takes an off the middle rope headscissors. Psicosis missed dropkicks sends him to the floor. Both other rudos attack Panther, but he goes crazy on Garza and eventually gets him with a corner headscisscors. Garza ends up landing in the bad side of town and hit by all four técnicos. Psicosis decides to kidnap Monito, while the rudos take care of the actual people in the match. This leads to a sudden pin on Panther, and then everyone acting as if the fall is over. Rudo figure out they need one more and take care of Toscano, then beat up on Monito a little more.

3: Rudos beat up on Porky until he cries. General kick and punching beatdown. Porky turns the tide, leading to everyone hitting each other, until Panther makes the mistake of not hitting Ephesto, sliding out instead to take the tope. Porky knocks Psicosis away, but Garza spinebusters him for one pin. Psicosis takes out Toscano with the corner layout frontcracker for the other pin.

Match 2: La Máscara, Máximo ©, Strong Man vs Averno ©, Dragón Rojo Jr., Shinsuke Nakamura
Arena Mexico, 06/19/2011

  1. técnicos

  2. técnicos

Winner: técnicos (2-0)
Match Time: 11:38
Rating: angle-ish
Notes: Entrances. Máximo, talking to the camera on the way to the ring, looks bored. Strong Man must go thru a lot of chains. Rudos, led by Averno, jump Mascara at the top of the stage. Máximo tries to help, gets Mascara tossed off the stairs on top of him. Ref is Tigre Hispano.

1: Averno unties Mascara's mask and pulls it off – only to find out there's another mask underneath it. Averno is so no happy about that. Máscara shouldn't figure that out earlier. Máximo is no help, and the other two rudos are taking care of Strong Man on their own. Mascara rolls in the ring, and hands that extra mask to Alexis, pointing at someone in the crowd. Huh. Other rudos bat up on Máximo while Averno goes after mask #2. Ripped up good. Dragon Rojo works over Strong Man with leg kicks. Averno content to stand over Mascara and yell from the corner a lot. Brawl to the announce desk. Averno yelling at the fans a lot, stopping to throw Mascara mask first into the announce desk. Nakamura puts Máximo on the top rope, and almost knocks him to the floor with a jumping kick. Mascara makes it back in the ring, and gets back the other two rudos to grab Averno, but Averno holds him in the corner until help arrives. Averno chokes and posing. Lot of posing for him. Corner whip, Máscara sidesteps Nakamura's knee, kicks Averno away, ducks Dragon's clothesline and headscissors Averno out. Wasting no time – tope takes them both into the front row. Nakamura is knocked over by Strong Man, Máximo this the double springboard butt bump on Dragon Rojo, and Strong Man adds the pump splash there. Máximo beats Nakamura with a boston crab (!) and that's the fall.

Mascara chases Averno up the ramp. Replays

2: “Caida 3” fall graphic comes up. Uhhh. Averno stays near the stairs to keep away from Mascara for a bit. Máximo and Nakamura have a pose off, then Nakmaura works over Máximo with kneelifts. Máximo becomes the first person to duck the kick and the follow up kick, then goes in for the kiss – Nakamura ducks on THAT. Armdrag, armdrag, Nakamura out, Dragon in, Dragon headscissors, Dragon out. Averno in, Mascara in, Averno sprints away. Strong Man throttles Dragon Rojo for a bit, then drops Nakamura with a big back suplex. Averno tries his luck, clothesline don’t' work, Strong Man takes him out with a clothesline. Averno evades the Strong Man corner charge and tries to suplex him, but that's not happening. Nakamura tries to help, that still doesn’t work. Strongman chops Nakamura and chokeslams Averno. Chokeslam for Nakamura, getting him much higher up. Dragon Rojo thinks about coming back in, but decides to stand and clap from the outside instead. Break.

Averno ambushes Máscara with a back elbow, and goes after the mask again. Whip, reversed, Mascara rolls thru and dropkick Averno in the face. Averno hakes his head no, but Máscara escapes a tilt-a-whirl to armdrag him. Averno stumbles to the ropes, Máscara flipped to the apron but back with a swing kick. Mascara up top, flying headscissors takes Averno out. Mascara goes for another dive, but Dragon Rojo cuts him off with a kick. Máximo in, spinning Dragon Rojo around and kissing him. Dragon Rojo rolls out, and Máximo topes him. Dragon Rojo flips to the apron for an Asai, but Máximo trips him off. Strong Man to the apron, Máximo sets everyone up – plancha on the pile. Averno and Mascara left in. Averno not a fan of this, throwing a bit of a fit. Mascara of the ropes, under, back with a headscissors. Averno back off into the corner as Máscara takes off his shirt. Shoulderblock, springboard into a casadora, Averno shoves him off, and foul kicks him. Averno rips up the mask some more, but Tigre Hispano saw it all and is calling for the DQ.

La Mascara has white hair. Hmm. Clip to Averno telling Mascara he made three errors in his life: being born, becoming a luchador, and the biggest, crossing the Hijo de de Averno. Averno rushes in and stomps, and the técnicos get drawn into standoffs with the other guys.

Replays and that's the show.